Are You Suffering From “Tech Neck”?

You see it on a daily basis: People hunched over their phones or tablets, staring into the screens. You may even notice that you yourself get into that awkward, forward-leaning position. As you’re doing it, your head, neck and shoulders are slumped forward, contorted into an unhealthy position known as the “iHunch” or “text neck.”

Sound familiar?

Next comes simulation data. The text continues afterwards.
<<<
## Electron affinities of radicals, computed (gas phase, 298.15 K, from a machine-learned potential, ±0.02 eV)

radical,anion,electron affinity (eV)
[NH]C(=S)Cc1cccs1,[NH-]C(=S)Cc1cccs1,2.935
>>>
The text goes on here.

The formal name for it is forward head posture—and it’s an unhealthy position to put your body into. The reason it’s unhealthy is that it puts incredible stress on your neck and spine. The human head weighs 10 to 12 pounds. The neck and spine are built to carry that weight when you’re standing or sitting up straight.

Unrelated to the piece above, numbers from a calculation:
<<<
Heats of reaction (computed, gas phase, 298.15 K, ±3 kJ/mol):

reaction,heat of reaction (kJ/mol)
CC(=O)NC(C)CCC(F)(F)F + chlorine (ClCl) ⇌ CC(=O)NC(CCl)CCC(F)(F)F + hydrogen chloride (Cl),-118
CC(=O)NC(C)CCC1CC1 + water (O) ⇌ acetic acid (CC(=O)O) + CC(N)CCC1CC1,24

* * *

Computed enthalpies of isomers (gas phase, 298.15 K)

C13H21NO3 (±1.1 kJ/mol)

{"isomer": "C#CNC(=O)[C@@H]1CC[C@](O)(COC)C[C@@H](C)C1", "delta_h_relative_to_the_lowest_isomer_listed_kj_per_mol": 10.2}
{"isomer": "C#CNC(=O)[C@@H]1CC[C@@](O)(COC)C[C@@H](C)C1", "delta_h_relative_to_the_lowest_isomer_listed_kj_per_mol": 8.1}
{"isomer": "C#CNC(=O)[C@@H]1CC[C@@](O)(COC)C[C@H](C)C1", "delta_h_relative_to_the_lowest_isomer_listed_kj_per_mol": 6.4}
{"isomer": "C#CNC(=O)[C@@H]1CC[C@](O)(COC)C[C@H](C)C1", "delta_h_relative_to_the_lowest_isomer_listed_kj_per_mol": 0.0}

C8H13NO2 (±0.9 kJ/mol)

{"isomer": "C=C[C@@H]1CCCC[C@@H]1[N+](=O)[O-]", "delta_h_relative_to_the_lowest_isomer_listed_kj_per_mol": 8.2}
{"isomer": "C=C[C@@H]1CCCC[C@H]1[N+](=O)[O-]", "delta_h_relative_to_the_lowest_isomer_listed_kj_per_mol": 0.0}

C8H13NO3S (±1 kJ/mol)

{"isomer": "COC(=O)C[C@@H]1CC[C@H](/C=N\\O)S1", "delta_h_relative_to_the_lowest_isomer_listed_kj_per_mol": 5.6}
{"isomer": "COC(=O)C[C@@H]1CC[C@@H](/C=N\\O)S1", "delta_h_relative_to_the_lowest_isomer_listed_kj_per_mol": 4.4}
{"isomer": "COC(=O)C[C@@H]1CC[C@H](/C=N/O)S1", "delta_h_relative_to_the_lowest_isomer_listed_kj_per_mol": 1.1}
{"isomer": "COC(=O)C[C@@H]1CC[C@@H](/C=N/O)S1", "delta_h_relative_to_the_lowest_isomer_listed_kj_per_mol": 0.0}

C20H31OP (±1.3 kJ/mol)

{"isomer": "CP(C)c1cc(CCO)cc(CC[C@]23CCC[C@@H]2CCC3)c1", "delta_h_relative_to_the_lowest_isomer_listed_kj_per_mol": 45.0}
{"isomer": "CP(C)c1cc(CCO)cc(CC[C@]23CCC[C@H]2CCC3)c1", "delta_h_relative_to_the_lowest_isomer_listed_kj_per_mol": 0.0}

C12H10N2O4 (±3 kJ/mol)

{"isomer": "O=[N+]([O-])/C=C/C=C/C=C/c1ccc([N+](=O)[O-])cc1", "delta_h_relative_to_the_lowest_isomer_listed_kj_per_mol": 555.1}
{"isomer": "O=[N+]([O-])c1ccc([C@H]2C=C[C@@H]([N+](=O)[O-])C=C2)cc1", "delta_h_relative_to_the_lowest_isomer_listed_kj_per_mol": 511.5}
{"isomer": "N#CC[C@@H](O)/C=C\\C(=O)c1ccc([N+](=O)[O-])cc1", "delta_h_relative_to_the_lowest_isomer_listed_kj_per_mol": 272.5}
{"isomer": "C=C[C@@H](OC(=O)C[N+](=O)[O-])c1ccc(C#N)cc1", "delta_h_relative_to_the_lowest_isomer_listed_kj_per_mol": 257.2}
{"isomer": "C=C/C=C(\\C(N)=O)C(=O)c1ccc([N+](=O)[O-])cc1", "delta_h_relative_to_the_lowest_isomer_listed_kj_per_mol": 223.3}
{"isomer": "N#CCC(=O)CCC(=O)c1ccc([N+](=O)[O-])cc1", "delta_h_relative_to_the_lowest_isomer_listed_kj_per_mol": 211.0}
{"isomer": "CC(=O)Nc1ccc(-c2ccc([N+](=O)[O-])cc2)o1", "delta_h_relative_to_the_lowest_isomer_listed_kj_per_mol": 174.7}
{"isomer": "CC(=O)Oc1ccc(-c2ccc([N+](=O)[O-])cc2)[nH]1", "delta_h_relative_to_the_lowest_isomer_listed_kj_per_mol": 162.1}
{"isomer": "COC(=O)/C=N/OC(=O)Cc1ccc(C#N)cc1", "delta_h_relative_to_the_lowest_isomer_listed_kj_per_mol": 95.3}
{"isomer": "CC(=O)OCC(=O)O/N=C/c1ccc(C#N)cc1", "delta_h_relative_to_the_lowest_isomer_listed_kj_per_mol": 64.5}
{"isomer": "Cc1cnoc1Nc1cc(C(=O)O)ccc1C=O", "delta_h_relative_to_the_lowest_isomer_listed_kj_per_mol": 3.2}
{"isomer": "COC(=O)[C@@H](CC=O)c1ccc(C=O)nc1C#N", "delta_h_relative_to_the_lowest_isomer_listed_kj_per_mol": 0.0}

C12H16N2O3 (±1.1 kJ/mol)

{"isomer": "CC(=O)N[C@@H]1NCCC[C@H]1C(=O)c1ccoc1", "delta_h_relative_to_the_lowest_isomer_listed_kj_per_mol": 8.5}
>>>
-- end --

However, when you lean forward, gravity comes into play, and the neck and spine must bear a more significant load. By leaning forward 15 degrees, the head feels equal to a 27-pound weight on your neck and spine. At a 45-degree tilt, it feels more like a 49-pound weight. At 60 degrees, the human head puts a strain on your neck and spine equal to 60 pounds!

Imagine walking around with a 60-pound weight hanging off of your neck. That’s ridiculous. Yet, that’s what we’re asking our neck and spine to support when we slump our neck forward in that all-too-common posture.

Combine that 60-pound weight with the fact that the average American spends 5 hours per day on their smartphone, and you start to understand the scope of the forward head posture problem. And unfortunately, the smaller the device―hello, smart watches!―the worse the posture, because we have to adjust the head and neck position further forward to see them properly.

What are symptoms of forward head posture?

Forward head posture can lead to numbness and tingling in the hands and arms, chronic pain, strained breathing or pinched nerves.

Physical problems from forward head posture include:

  1. Headaches
  2. Pain
  3. Spinal misalignment
  4. Immune dysfunction
  5. Chronic fatigue
  6. Disc compression
  7. Altered blood flow
  8. Decreased lung capacity

Forward head posture can affect you on a number of levels, not just physically. Research indicates that this unhealthy neck and spine position is associated with problems including:

  1. Mood
  2. Brain function
  3. Memory
  4. Behavior
  5. Feelings of stress

What causes forward head posture?

While it’s tempting to say that our technological advancements, including smartphones, computers and tablets, are the only cause of “tech neck,” there are other factors. Your neck and shoulder position changes throughout the day according to specific activities and exercises you perform.

However, smartphones and similar devices now play such a prominent role in our lives that our heads and necks are often in the same fixed position for hours at a time.

Here are 4 leading causes of forward head posture:

  1. Phone and computer use. There’s a reason this condition is nicknamed “text neck” or “tech neck.” And while the condition affects adults in large numbers, younger patients who have used handheld devices including video games, e-readers and cell phones since childhood can also suffer from abnormal cervical neck curvature and degenerative bone conditions from the large amount of time they spend on handheld screens.
  2. Video gaming. Playing video games for hours each day has a lasting impact on our bodies. Especially when we are hunched over the controller and playing in a seated position where we don’t move much. That positioning of your neck and shoulders for hours at a time can cause severe pain and forward head posture symptoms.
  3. Heavy backpacks and shoulder bags. If you’re carrying a heavy weight on your back, it places a load on the spine and shoulders. The body compensates by extending the neck and shoulders forward to counterbalance the weight. Students suffer consequences from carrying heavy backpacks. Adults who carry similarly heavy loads regularly are also at risk.
  4. Driving a vehicle. Spending too much time behind the wheel can cause you to crane your neck forward into an unhealthy position. When you add up the daily time spent driving over weeks, months and years, it can be one of the causes of chronic neck and shoulder pain.

Pasted in at this point: a table of results
=====
Electron affinities of radicals, calculated (gas phase, 298.15 K, ±0.6 kcal/mol)

radical: anion; electron affinity (kcal/mol)
- C=CCC(=O)C=C[C](O)C(=O)OC: C=CCC(=O)C=C[C-](O)C(=O)OC; 52.1
- C=C[CH]C(=O)C=CC(O)C(=O)OC: C=C[CH-]C(=O)C=CC(O)C(=O)OC; 57.2
- C=CCC(=O)C=CC([O])C(=O)OC: C=CCC(=O)C=CC([O-])C(=O)OC; 68.3


**Bond lengths and angles (calculated, gas phase, atoms numbered as in the SMILES, hydrogens last)**

NCO/N=C(/OC(F)(F)F)c1nnon1

bond	length (Å)
N1-C2	1.413
C2-O3	1.456
O3-N4	1.370
N4=C5	1.272
C5-O6	1.371
O6-C7	1.366
C7-F8	1.323
C7-F9	1.317
C7-F10	1.325
C5-C11	1.463
C11:N12	1.385
N12:N13	1.250
N13:O14	1.399
O14:N15	1.348
N15:C11	1.305

angle	value (degrees)
N1-C2-O3	115.4
C2-O3-N4	107.8
O3-N4-C5	113.2
N4-C5-O6	120.5
N4-C5-C11	129.0
O6-C5-C11	110.5
C5-O6-C7	119.7
O6-C7-F8	112.4
O6-C7-F9	106.1
O6-C7-F10	112.3
F8-C7-F9	108.7
F8-C7-F10	108.7
F9-C7-F10	108.6
C5-C11-N12	121.9

NCO/N=C/[C@]1(O)CSCO1

bond	length (Å)
N1-C2	1.420
C2-O3	1.444
O3-N4	1.382
N4=C5	1.270
C5-C6	1.503
C6-O7	1.391
C6-C8	1.533
C8-S9	1.813
S9-C10	1.831
C10-O11	1.407
O11-C6	1.414

angle	value (degrees)
N1-C2-O3	115.5
C2-O3-N4	108.3
O3-N4-C5	112.4
N4-C5-C6	118.1
C5-C6-O7	112.6
C5-C6-C8	112.8
C5-C6-O11	105.0
O7-C6-C8	107.9
O7-C6-O11	111.8
C8-C6-O11	106.7
C6-C8-S9	105.7
C8-S9-C10	90.7
S9-C10-O11	106.6
C10-O11-C6	108.4

NCO/N=C\c1ccccc1C=O

bond	length (Å)
N1-C2	1.420
C2-O3	1.444
O3-N4	1.387
N4=C5	1.282
C5-C6	1.479
C6:C7	1.395
C7:C8	1.389
C8:C9	1.392
C9:C10	1.388
C10:C11	1.393
C11-C12	1.484
C12=O13	1.210
C11:C6	1.401

angle	value (degrees)
N1-C2-O3	115.3
C2-O3-N4	108.4
O3-N4-C5	112.4
N4-C5-C6	127.7
C5-C6-C7	118.0
C5-C6-C11	122.9
C7-C6-C11	119.1
C6-C7-C8	120.6
C7-C8-C9	120.1
C8-C9-C10	119.7
C9-C10-C11	120.4
C10-C11-C12	118.9
C10-C11-C6	120.1
C12-C11-C6	121.0

NCO/N=C\c1nncs1

bond	length (Å)
N1-C2	1.417
C2-O3	1.449
O3-N4	1.382
N4=C5	1.282
C5-C6	1.454
C6:N7	1.312
N7:N8	1.360
N8:C9	1.304
C9:S10	1.710
S10:C6	1.722

angle	value (degrees)
N1-C2-O3	115.3
C2-O3-N4	108.4
O3-N4-C5	112.1
N4-C5-C6	128.3
C5-C6-N7	119.3
C5-C6-S10	127.0
N7-C6-S10	113.7
C6-N7-N8	112.8
N7-N8-C9	111.8
N8-C9-S10	115.2
C9-S10-C6	86.5


## Bond lengths and angles (calculated, gas phase, atoms numbered as in the SMILES, hydrogens last)

### ClC/C=C/[C@H]1C[C@@H]1c1cccs1

bond	length (Å)
Cl1-C2	1.798
C2-C3	1.486
C3=C4	1.334
C4-C5	1.477
C5-C6	1.498
C6-C7	1.502
C7-C8	1.476
C8:C9	1.368
C9:C10	1.424
C10:C11	1.364
C11:S12	1.713
C7-C5	1.523
S12:C8	1.724

angle	value (degrees)
Cl1-C2-C3	110.7
C2-C3-C4	122.5
C3-C4-C5	125.8
C4-C5-C6	122.5
C4-C5-C7	119.4
C6-C5-C7	59.6
C5-C6-C7	61.0
C6-C7-C8	120.2
C6-C7-C5	59.4
C8-C7-C5	119.8
C7-C8-C9	129.2
C7-C8-S12	120.2
C9-C8-S12	110.6
C8-C9-C10	113.1

### ClC/C=C\[C@H]1C[C@H]1c1cccs1

bond	length (Å)
Cl1-C2	1.802
C2-C3	1.486
C3=C4	1.338
C4-C5	1.470
C5-C6	1.510
C6-C7	1.496
C7-C8	1.477
C8:C9	1.368
C9:C10	1.423
C10:C11	1.364
C11:S12	1.712
C7-C5	1.526
S12:C8	1.723

angle	value (degrees)
Cl1-C2-C3	110.7
C2-C3-C4	125.6
C3-C4-C5	126.9
C4-C5-C6	118.4
C4-C5-C7	119.4
C6-C5-C7	59.0
C5-C6-C7	61.0
C6-C7-C8	120.2
C6-C7-C5	59.9
C8-C7-C5	120.7
C7-C8-C9	129.1
C7-C8-S12	120.3
C9-C8-S12	110.6
C8-C9-C10	113.1

### ClC/C=C\[C@H]1C[C@@H]1c1cccs1

bond	length (Å)
Cl1-C2	1.802
C2-C3	1.486
C3=C4	1.338
C4-C5	1.469
C5-C6	1.509
C6-C7	1.496
C7-C8	1.476
C8:C9	1.368
C9:C10	1.423
C10:C11	1.364
C11:S12	1.713
C7-C5	1.521
S12:C8	1.724

angle	value (degrees)
Cl1-C2-C3	110.8
C2-C3-C4	125.1
C3-C4-C5	126.9
C4-C5-C6	119.0
C4-C5-C7	118.7
C6-C5-C7	59.2
C5-C6-C7	60.8
C6-C7-C8	120.0
C6-C7-C5	60.0
C8-C7-C5	119.1
=====
(end of the data)

While it may seem like correcting forward head posture is in conflict with everything we do in modern life, there are multiple ways to correct this postural issue and avoid the problems it can cause. These methods include chiropractic care, posture exercises and lifestyle changes.

In our next post, we’ll discuss ways to improve your posture and check yourself before you wreck your neck and shoulders.

Are You Suffering From “Tech Neck”?